# Crystal structures (calculated, from a machine-learned potential, ±5 kJ/mol per atom)

### Li3Mn3OF7
Space group R3m (No. 160), 42 atoms in the conventional cell
Cell: a = 6.209 Å, c = 14.590 Å
Li ×3 at 0.3333 0.6667 0.6656; neighbours 4 F at 1.95–1.98 Å
Li ×3 at 0.3333 0.6667 0.9243; neighbours 1 O at 1.86 Å, 3 F at 2.00 Å
Li ×3 at 0.3333 0.6667 0.2895; neighbours 6 F at 2.05–2.11 Å
Mn ×9 at 0.4931 0.9862 0.1202; neighbours 1 O at 1.99 Å, 5 F at 2.13–2.19 Å
O ×3 at 0.3333 0.6667 0.0515; neighbours 1 Li at 1.86 Å, 3 Mn at 1.99 Å
F ×3 at 0.3333 0.6667 0.5319; neighbours 1 Li at 1.95 Å, 3 Mn at 2.19 Å
F ×9 at 0.1751 0.8249 0.2117; neighbours 2 Li at 2.00–2.05 Å, 2 Mn at 2.17 Å
F ×9 at 0.0166 0.5083 0.3750; neighbours 2 Li at 1.98–2.11 Å, 2 Mn at 2.13 Å
Volume 162.4 Å³ per formula unit, formation energy -3867 kJ/mol

### Na3FeCPO7
Space group P2_1/m (No. 11), 26 atoms in the conventional cell
Cell: a = 5.200 Å, b = 6.584 Å, c = 8.830 Å, β = 90.05 °
Na ×2 at 0.0000 0.5000 0.0000; neighbours 6 O at 2.30–2.38 Å
Na ×2 at 0.5597 0.7500 0.1600; neighbours 5 O at 2.22–2.57 Å
Na ×2 at 0.5000 0.5000 0.5000; neighbours 6 O at 2.28–2.57 Å
Fe ×2 at 0.9707 0.2500 0.2952; neighbours 6 O at 1.98–2.58 Å
P ×2 at 0.0158 0.7500 0.3430; neighbours 4 O at 1.52–1.55 Å
C ×2 at 0.5017 0.2500 0.1565; neighbours 3 O at 1.27–1.30 Å
O ×2 at 0.6839 0.2500 0.0573; neighbours 1 C at 1.29 Å, 3 Na at 2.30–2.38 Å, 1 Fe at 2.58 Å
O ×2 at 0.2644 0.2500 0.1116; neighbours 1 C at 1.30 Å, 1 Fe at 2.23 Å, 3 Na at 2.36–2.57 Å
O ×4 at 0.9227 0.9363 0.2520; neighbours 1 P at 1.54 Å, 1 Fe at 2.11 Å, 2 Na at 2.30–2.39 Å
O ×2 at 0.5572 0.2500 0.2969; neighbours 1 C at 1.27 Å, 1 Fe at 2.15 Å, 2 Na at 2.45 Å
O ×2 at 0.3060 0.7500 0.3620; neighbours 1 P at 1.52 Å, 3 Na at 2.22–2.28 Å
O ×2 at 0.8802 0.7500 0.4989; neighbours 1 P at 1.55 Å, 1 Fe at 1.98 Å, 2 Na at 2.57 Å
Volume 151.2 Å³ per formula unit, formation energy -2706 kJ/mol

### ZrTeSe
Space group P2_1/m (No. 11), 6 atoms in the conventional cell
Cell: a = 5.631 Å, b = 3.995 Å, c = 7.206 Å, β = 108.80 °
Zr ×2 at 0.6375 0.7500 0.2514; neighbours 3 Se at 2.67 Å, 4 Te at 2.98–3.11 Å
Te ×2 at 0.7805 0.2500 0.5753; neighbours 4 Zr at 2.98–3.11 Å
Se ×2 at 0.2238 0.7500 0.9383; neighbours 3 Zr at 2.67 Å
Volume 76.7 Å³ per formula unit, formation energy -357 kJ/mol

### Tm2Au2Sn
Space group P4_2/mnm (No. 136), 20 atoms in the conventional cell
Cell: a = 7.730 Å, c = 7.322 Å
Tm ×4 at 0.1870 0.8130 0.5000; neighbours 6 Au at 2.90–2.94 Å, 4 Sn at 3.36 Å, 7 Tm at 3.68–4.30 Å
Tm ×4 at 0.3458 0.3458 0.5000; neighbours 6 Au at 2.86–3.02 Å, 7 Tm at 3.37–4.30 Å, 4 Sn at 3.45 Å
Sn ×4 at 0.0000 0.5000 0.2500; neighbours 4 Au at 3.05 Å, 8 Tm at 3.36–3.45 Å
Au ×8 at 0.3724 0.6276 0.2163; neighbours 2 Au at 2.79–3.17 Å, 6 Tm at 2.86–3.02 Å, 2 Sn at 3.05 Å
Volume 109.4 Å³ per formula unit, formation energy -421 kJ/mol

### CaXe4As2F20
Space group P2_1 (No. 4), 54 atoms in the conventional cell
Cell: a = 8.289 Å, b = 14.876 Å, c = 8.585 Å, β = 110.19 °
Ca ×2 at 0.1504 0.1634 0.1217; neighbours 8 F at 2.30–2.38 Å
As ×2 at 0.6751 0.4918 0.1472; neighbours 6 F at 1.71–1.76 Å
As ×2 at 0.2031 0.7343 0.3149; neighbours 6 F at 1.71–1.76 Å
Xe ×2 at 0.4608 0.9806 0.4253; neighbours 2 F at 1.96–2.04 Å
Xe ×2 at 0.7161 0.7440 0.3671; neighbours 2 F at 1.97–2.04 Å
Xe ×2 at 0.3222 0.7057 0.8316; neighbours 2 F at 1.99–2.02 Å
Xe ×2 at 0.8553 0.9405 0.9664; neighbours 2 F at 1.99–2.02 Å
F ×2 at 0.4707 0.0769 0.8683; neighbours 1 As at 1.72 Å

Write out the line before this that has "1.52–1.55".

P ×2 at 0.0158 0.7500 0.3430; neighbours 4 O at 1.52–1.55 Å